Consuming Thoughts Redirected Heavenward

Consuming Thoughts Redirected Heavenward

Amanda Lee

Colossians 3:2-4 Set your minds on things above, not on earthly things. For you died, and your life is now hidden with Christ in God. When Christ, who is your life, appears, then you also will appear with him in glory.

Last Sunday after church, my husband and I (and the kids) were driving to his Mom’s house for our weekly lunch together. I don’t even remember now what started our conversation but I started crying. He was not criticizing me or upset with me, not raising his voice with anger or disappointment - he was definitely not at fault for my tears. During worship, just a short time earlier, I was moved to tears by the song Holy Forever by Chris Tomlin. So these tears weren’t the first of the day. I wondered if it was just time for a “good cry”. But as I talked out with Ryan about what was on my mind, I realized that I had been thinking about a lot in the past couple of weeks that I had just been harboring inside. 

Buckle Up. I am going to vulnerably share some things that were heavy on my mind that now I know caused my tears.

My Mom. She is currently cancer-free (Thank you, God) but she had a port put in at the beginning of July so that she can receive monthly immunotherapy. Her oncologist decided this was the best course of action because her veins were not functioning anymore. The amount of pain my Mom had to endure each month just to get this IV was beginning to wear on her to the point of wanting to stop the immunotherapy. Her oncologist feels that without this treatment he isn’t confident her immune system can fight off a mild cold or virus. 

This is my Mom’s journey but it is still a lot to weigh on my mind.

Unrelated to the page above, calculated results:
~~~
Heats of reaction, calculated (gas phase, 298.15 K, machine-learned potential, ±3 kJ/mol)

{"reaction": "NC(=O)C1CCC(CF)C1 + methane, C → CC1CCC(CF)C1 + formamide, NC=O", "type": "exchange of groups with methane", "reaction_enthalpy_kj_per_mol": 37.4}
{"reaction": "NC(=O)C1CCC(CF)C1 + chlorine, ClCl → NC(=O)C1CCC(C(F)Cl)C1 + hydrogen chloride, Cl", "type": "chlorination of a saturated carbon", "reaction_enthalpy_kj_per_mol": -137.5}
{"reaction": "NC(=O)C1CCC(CF)C1 + chlorine, ClCl → NC(=O)C1CCC(Cl)(CF)C1 + hydrogen chloride, Cl", "type": "chlorination of a saturated carbon", "reaction_enthalpy_kj_per_mol": -135.4}
{"reaction": "NC(=O)C1CCC(CF)C1 + water, O → ammonia, N + O=C(O)C1CCC(CF)C1", "type": "hydrolysis of the C(=O)-N bond", "reaction_enthalpy_kj_per_mol": 5.6}
{"reaction": "NC(=O)C1CCC(CF)C1 + methane, C → CC1CCC(C(N)=O)C1 + fluoromethane, CF", "type": "exchange of groups with methane", "reaction_enthalpy_kj_per_mol": 27.0}
{"reaction": "NC(=O)C1CCC(N)C1 + chlorine, ClCl → NC(=O)C1CC(N)CC1Cl + hydrogen chloride, Cl", "type": "chlorination of a saturated carbon", "reaction_enthalpy_kj_per_mol": -125.8}
{"reaction": "NC(=O)C1CCC(N)C1 + chlorine, ClCl → NC(=O)C1(Cl)CCC(N)C1 + hydrogen chloride, Cl", "type": "chlorination of a saturated carbon", "reaction_enthalpy_kj_per_mol": -123.5}
{"reaction": "NC(=O)C1CCC(N)C1 + water, O → ammonia, N + NC1CCC(C(=O)O)C1", "type": "hydrolysis of the C(=O)-N bond", "reaction_enthalpy_kj_per_mol": 11.4}
{"reaction": "NC(=O)C1CCC(N)C1 + methane, C → CC1CCC(N)C1 + formamide, NC=O", "type": "exchange of groups with methane", "reaction_enthalpy_kj_per_mol": 48.0}
{"reaction": "NC1CCC(C2CC2)C1 + chlorine, ClCl → NC1CCC(C2(Cl)CC2)C1 + hydrogen chloride, Cl", "type": "chlorination of a saturated carbon", "reaction_enthalpy_kj_per_mol": -128.6}
{"reaction": "NC1CCC(C2CC2)C1 + hydrogen, [H][H] → CC(C)C1CCC(N)C1", "type": "opening of the three-membered ring with hydrogen", "reaction_enthalpy_kj_per_mol": -156.7}
{"reaction": "NC1CCC(C2CC2)C1 + hydrogen, [H][H] → CCCC1CCC(N)C1", "type": "opening of the three-membered ring with hydrogen", "reaction_enthalpy_kj_per_mol": -148.4}
{"reaction": "NC1CCC(C2CC2)C1 + chlorine, ClCl → NC1CCC(Cl)(C2CC2)C1 + hydrogen chloride, Cl", "type": "chlorination of a saturated carbon", "reaction_enthalpy_kj_per_mol": -138.1}
{"reaction": "NC1CCC(Cl)C1 + chlorine, ClCl → NC1CC(Cl)C(Cl)C1 + hydrogen chloride, Cl", "type": "chlorination of a saturated carbon", "reaction_enthalpy_kj_per_mol": -127.3}
{"reaction": "NC1CCC(Cl)C1 + water, O → NC1CCC(O)C1 + hydrogen chloride, Cl", "type": "exchange of chlorine for hydroxyl", "reaction_enthalpy_kj_per_mol": 12.4}
{"reaction": "NC1CCC(Cl)C1 → NC1C=CCC1 + hydrogen chloride, Cl", "type": "loss of hydrogen chloride", "reaction_enthalpy_kj_per_mol": 61.6}
{"reaction": "NC1CCC(Cl)C1 + chlorine, ClCl → NC1CC(Cl)CC1Cl + hydrogen chloride, Cl", "type": "chlorination of a saturated carbon", "reaction_enthalpy_kj_per_mol": -129.6}
{"reaction": "NC1CCC(Cl)C1 → NC1CC=CC1 + hydrogen chloride, Cl", "type": "loss of hydrogen chloride", "reaction_enthalpy_kj_per_mol": 61.1}
~~~

My late sister-in-law. Every 4th of July since she has passed, I have struggled. She married into a family that loves the 4th and every year has a huge celebration! We attended this celebration with her and this family for many years. Even now, after she has gone to Heaven, we go and celebrate. The food is abundant and amazing, the kids have a blast with outdoor activities, it is good to connect with so many and they seriously have the best fireworks show in the U.S. But there are so many dynamics of this for me. New relationships are forming with members of this extended family and I wonder “Do we still fit here?”. Memories come rushing back of my sister-in-law and me talking about a struggle I was going through at the time and I hear her voice encouraging me. I see and hear my nephew (her son) running, playing, and laughing with cousins and friends - enjoying all the things this celebration is about. This year I just struggled with being truly happy at this event because I was missing her and wondering what my part is in the midst of it all.

Pasted in at this point: calculated results
=====
Conformers, calculated (gas phase, atoms numbered as in the SMILES, hydrogens last, ±0.4 kJ/mol)

Sc1ncccc1Cl:

conformer: shape | relative energy (kJ/mol)
1: H9-S1-C2-N3 0° | 0.0
2: H9-S1-C2-N3 180° | 3.9

[N-]=[N+]=Cc1ncccc1C(N)=O:

1: N2-C3-C4-N5 3°; C8-C9-C10-N11 -28°; C9-C10-N11-H17 -173° | 0.0
2: N2-C3-C4-N5 -2°; C8-C9-C10-N11 147°; C9-C10-N11-H17 -20° | 5.9
3: N2-C3-C4-N5 -166°; C8-C9-C10-N11 43°; C9-C10-N11-H17 22° | 17.3
4: N2-C3-C4-N5 151°; C8-C9-C10-N11 136°; C9-C10-N11-H17 1° | 18.2

2-azidocarbonylpyridine, [N-]=[N+]=NC(=O)c1ccccn1:

1: N2-N3-C4-O5 0°; N3-C4-C6-C7 -178° | 0.0
2: N2-N3-C4-O5 0°; N3-C4-C6-C7 0° | 6.8

[N-]=[N+]=NC(=O)c1ncccc1O:

1: N2-N3-C4-O5 0°; N3-C4-C6-N7 0°; C10-C11-O12-H16 180°; hydrogen bond O12-H···O5 1.74 Å | 0.0
2: N2-N3-C4-O5 0°; N3-C4-C6-N7 -179°; C10-C11-O12-H16 180°; hydrogen bond O12-H···N3 1.81 Å | 23.9
=====
-- end --

This is grief. I am still on the journey and it’s a lot to weigh on my mind. 

My job. At the beginning of June, I found out that my specific position would be changing. At first, I was surprised and grieved that I would not be returning to the position I loved. I think I will grieve a little more once school starts. But I am very grateful to the organization I work for because from the beginning they have been supportive and wanted me to stay as an employee. But for the past month, as I have been in communication with them, different options have been presented. There was uncertainty on what exactly I would be doing which I don’t handle well because I am definitely a “planner”. I now have confirmation of where I will be serving this coming school year (Thank you, God) but in the back of my mind, I think “Will it change again?”

This is change. It adds stress which is a lot to weigh on my mind. 

My sister. She has been going through a very difficult time for almost a year now. It is her story to tell if she chooses to but she moved closer to me and my family recently. We haven’t lived near each other since we both lived at home with our parents. We are very different people who have lived through some difficult things. We are older, with kids and jobs and responsibilities that need our attention. We are both adjusting and trying to rebuild our relationship in a new season. 

This is my sister’s journey but it still weighs heavy on my mind. 

On that Sunday, in the minivan, I shared these heavy things in my mind with my best friend and the love of my life. Through my tears, I heard the Lord whisper to me Colossians 3:2-4. Set your minds on things above, not on earthly things. For you died, and your life is now hidden with Christ in God. When Christ, who is your life, appears, then you also will appear with him in glory.

I had been spending so much time thinking about these earthly things that I had become consumed by them. Each of these things is important to me and to God. But I had forgotten to include God in my thoughts. I had not talked to HIM about them. I had held them all in my mind and on that Sunday they finally came pouring out in tears! I needed to give God my thoughts, feelings, stress, grief, and concerns. I needed to set my mind on Christ and what He has done for me, for my mom, for my sister-in-law, in my job situation, and for my own sister. 

Remember the worship song that moved me during worship? That song is all about focusing on God and WHO He is! The Holy Spirit was stirring my heart, starting to open my mind to WHO I really needed! I needed to speak out the things above that were taking space in my mind. And I needed to take my eyes off the earthly things and set my eyes on things above. The second verse of Holy Forever says:

“If you've been forgiven

And if you've been redeemed

Sing the song forever to the Lamb

If you walk in freedom

And if you bear His name

Sing the song forever to the Lamb

We'll sing the song forever and amen”

Calculated geometry and vibrations (isolated molecules, Å, at the energy minimum)

**OB(O)COCOC(F)(F)F, C3H6BF3O4**

Vibrational wavenumbers, cm⁻¹: 11, 25, 46, 100, 140, 167, 218, 324, 391, 407, 443, 457, 500, 561, 588, 609, 646, 656, 696, 810, 855, 916, 975, 1030, 1048, 1064, 1149, 1194, 1207, 1246, 1269, 1305, 1314, 1350, 1428, 1457, 1475, 1490, 1525, 3016, 3068, 3073, 3152, 3833, 3860
Zero-point energy: 305.6 kJ/mol
Entropy at 298.15 K (vibrations below 60 cm^-1 counted as 60): 441.0 J/(mol K)
Rotational constants (GHz): 2.453, 0.464, 0.462

17
OB(O)COCOC(F)(F)F C3H6BF3O4
O -2.722 -0.445 0.715
H -0.184 -0.678 -1.305
F 3.199 0.345 1.680
H 1.280 1.655 1.074
C 2.531 -0.486 0.870
C 1.008 1.159 0.147
O -3.021 -0.933 -1.571
F 3.381 -1.381 0.402
O 1.984 0.157 -0.174
H -2.068 -0.074 1.313
H -3.871 -1.254 -1.261
F 1.631 -1.114 1.627
C -0.822 0.113 -0.904
O -0.253 0.634 0.306
H -0.871 0.904 -1.660
H 1.057 1.843 -0.699
B -2.259 -0.447 -0.560

**OB(O)COCc1ccc(F)cc1, C8H10BFO3**

Vibrational wavenumbers, cm⁻¹: 21, 29, 42, 101, 138, 154, 206, 315, 326, 392, 406, 422, 426, 461, 489, 510, 589, 594, 644, 662, 720, 776, 809, 833, 847, 865, 919, 952, 968, 979, 1025, 1031, 1037, 1070, 1115, 1136, 1176, 1235, 1243, 1264, 1270, 1309, 1321, 1344, 1398, 1424, 1449, 1471, 1488, 1501, 1553, 1646, 1659, 2990, 3008, 3033, 3095, 3180, 3187, 3216, 3218, 3814, 3860
Zero-point energy: 468.7 kJ/mol
Entropy at 298.15 K (vibrations below 60 cm^-1 counted as 60): 461.7 J/(mol K)
Rotational constants (GHz): 1.621, 0.331, 0.319

23
OB(O)COCc1ccc(F)cc1 C8H10BFO3
H -1.386 -0.373 -0.208
H 2.055 -0.425 -1.037
C 1.294 2.853 -1.109
O 0.026 -1.622 0.678
H -0.109 1.926 1.802
C 1.825 1.645 -1.532
O -3.384 -2.384 -0.514
C -1.331 -1.252 0.444
C 0.772 -0.610 1.333
H -0.467 -3.532 -0.199
C 0.438 1.848 0.871
H 2.358 1.595 -2.470
B -2.062 -2.486 -0.215
H 0.280 -0.337 2.273
C 0.602 2.981 0.079
H -1.813 -0.970 1.389
C 1.653 0.530 -0.725
H 1.734 -1.064 1.568
F 1.458 3.936 -1.885
H 0.201 3.941 0.365
O -1.382 -3.631 -0.480
C 0.961 0.619 0.484
H -3.725 -3.188 -0.912

**OB(O)COCc1ccncc1, C7H10BNO3**

Vibrational wavenumbers, cm⁻¹: 24, 30, 50, 121, 149, 199, 227, 314, 383, 394, 419, 461, 483, 517, 589, 626, 661, 677, 744, 802, 811, 837, 892, 919, 966, 984, 1006, 1008, 1027, 1051, 1069, 1088, 1106, 1153, 1232, 1241, 1248, 1258, 1281, 1320, 1354, 1404, 1423, 1445, 1473, 1488, 1495, 1531, 1613, 1649, 2995, 3008, 3037, 3084, 3170, 3174, 3188, 3201, 3817, 3860
Zero-point energy: 459.2 kJ/mol
Entropy at 298.15 K (vibrations below 60 cm^-1 counted as 60): 442.6 J/(mol K)
Rotational constants (GHz): 2.100, 0.419, 0.400

22
OB(O)COCc1ccncc1 C7H10BNO3
H -1.127 -2.923 -1.312
C -1.336 -0.423 -1.064
H 1.652 3.310 2.393
N 2.737 2.039 1.199
H -2.254 0.114 -0.796
H -0.607 -1.279 2.006
H -2.080 -1.461 -4.177
C 2.715 0.881 0.532
B -1.574 -1.360 -2.313
H -0.580 0.339 -1.282
C 0.471 0.377 1.194
H 3.621 0.627 -0.004
H 1.665 -0.900 -0.061
O -1.392 -2.701 -2.210
C 0.479 1.582 1.885
O -1.964 -0.803 -3.489
C 1.626 2.367 1.861
C -0.734 -0.531 1.223
H -1.629 0.056 1.457
O -0.921 -1.248 0.025
C 1.623 0.023 0.500
H -0.393 1.914 2.432

**OCCCOCB(O)O, C4H11BO4**

Vibrational wavenumbers, cm⁻¹: 33, 51, 85, 116, 122, 155, 210, 269, 290, 356, 444, 463, 476, 556, 592, 669, 796, 805, 915, 918, 951, 1015, 1037, 1076, 1092, 1120, 1157, 1164, 1220, 1244, 1255, 1291, 1301, 1326, 1357, 1415, 1444, 1458, 1474, 1489, 1490, 1530, 1534, 2981, 2986, 3004, 3018, 3044, 3048, 3058, 3106, 3805, 3860, 3862
Zero-point energy: 439.8 kJ/mol

That’s ME! I am forgiven! I am redeemed! I walk in freedom! I bear His name! My life now is hidden with Christ! (Colossians 3:4) When my mind is bombarded and filled with earthly worries and concerns, I will set my mind on Him and forever sing “Holy”!! Will you join me?

Romans 8:6 The mind governed by the flesh is death, but the mind governed by the Spirit is life and peace.